The unit's former commanding officer, Brigadier Bob Gurr [Rtd] OBE, passed away peacefully in Australia on Wednesday 27 January 2010.
Brigadier Gurr was Commanding Officer [CO] of the First Battalion New Zealand Regiment on its posting on 9 Nov 1963, to the 28th Commonwealth Brigade Garrison located at Terendak near Malacca in Malaya. He therefore was CO when the unit became the 1st Battalion Royal New Zealand INfantry Regiment [1 RNZIR] at Terendak on 1 April 1964, when the battalion received its new name. He relinquished that appointment on posting back New Zealand as part of the routine two-yearly roll over on 25 Nov 1965.
With service in World War II, his service number was 800117, Bob was a former Platoon Commander in 36 Battalion, 3 New Zealand Division during 1943. This was followed as a Troop Commander in the Divisonal Cavalry Regiment in Italy 1944-1945. He then served with the British Commonwealth Occupation Force in Japan during 1945-1946.
Bob's military career continued with:
- British Army Staff College at Camberley
- Appointed as Ordinary Member of the Military Division of the Most Excellent Orderof British Empire [MBE] in Queen's Birthday Honours 1956
- Officer Commanding, Tactics School Waiouru 1959-1962
- Directing Staff at Australian Army Staff College, Queenscliff
- Appointed as Ordinary Member of the Military Division of the Most Excellent Order of British Empire [OBE] in Queen's Birthday Honours 1966
- Promotion to Brigadier, 8 February 1971
- Posted to New Zealand Defence Liaison Staff in Canberra 9 March 1973
- Retired on 22 October 1976. Went to BROADLANDS GROUP, then moved to Melbourne, Australia.
The unit's actions on the Malay/Thai border, Malaysian Peninsula against Indonesian regular forces and in Borneo [Sarawak] against Indonesian regular forces are described in the book titled 'Voices from a border war: a history of 1 Royal New Zealand Infantry Regiment 1963 to 1965 (Melbourne: R. Gurr, 1995). It is listed on a New Zealand Defence Force website
Bibliography of New Zealand Military History as merely being among 'Other Conflicts'.
During its tour of duty in Malaysia the unit was heavily involved in achieving stability through the co-ordinated countering of external aggressive military forces. This campaign commonly referred to as the Malaysian Confrontation. A request has been submitted to New Zealand Defence Force for a section called Malaysian Confrontation be created and the book
'Voices from a border war' be listed in that section of the
Bibliography of New Zealand Military History
Of those who served with the original 1 RNZIR unit based in Malaysia 1964-65, 288 subsequently served in the South Vietnam war with other units and sub units with 5 being killed in action.
It is perhaps fitting that a limited edition of
'Voices from a border war' is being relaunched as hardback reprint during the forthcoming reunion in Rotorua. The details can be read on this page by
clicking here.
The following are the Reunion details and registration for the 'Original' members of the
1st Battalion, Royal New Zealand Infantry Regiment. The reunion is in Rotorua, Friday 12 March to Sunday 14 March 2010.
Former members can register for the Reunion by completing the email fields below, and submitting the information to the organisers.
Paper-based registration can be done by downloading the form from here and then print a copy.

Dress Code Definitions
Reference to dress is based on the occasion and defined by the following codes and minimum standard:
- [Casual] RSA Summer Dress Code.
Shirt with collar, trousers, shoes and socks or;
Shirt with collar, tailored shorts, shoes and long socks or;
Shirt with collar, tailored shorts, jandals or sandals;
NOTE: Trousers may include dress jeans. No track pants. No "T" shirts. No jersey without a shirt with collar. No bike pants. A polo shirt is acceptable.
- [OD] Own Discretion
When not attending a function with defined dress code.
- [ED] Evening Dress
Lounge suits and evening dress.
- [PD] Parade Dress
Jackets, long trousers, shirt, tie, beret and medals

Friday 12 March, 2010
- Location-Rotorua RSA
- 1200 onwards
- Location-Rotorua RSA Club
- 1800-1815 The Ode and welcome
- 1100-2330 Mix and mingle
- 1815-2000 Dinner in RSA Restaurant
What follows is simulation data that someone left in the page.
=====
Reaction enthalpies from bond strengths, calculated (gas phase, 298.15 K, bond dissociation enthalpies in kcal/mol, from a machine-learned potential, ±0.4 kcal/mol)

COCCl + OO (hydrogen peroxide) -> OOCCl + CO (methanol): ΔH -1.5 kcal/mol
  broken: O-C in COCCl 84.1, O-O in OO (hydrogen peroxide) 50.1
  formed: O-O in OOCCl 43.9, C-O in CO (methanol) 91.8

COCC=CC=O + ClCl (chlorine) -> O=CCl + COCC=CCl: ΔH -22.1 kcal/mol
  broken: C-C in COCC=CC=O 98.2, Cl-Cl in ClCl (chlorine) 57.8
  formed: C-Cl in O=CCl 82.9, C-Cl in COCC=CCl 95.2
=====
- Dress: Casual
13 March, 2010
- Rotorua RSA Club Restaurant
- 0730-0830 Breakfast available,
cost in registration fee
- 0830- Registration, to be completed before Formal Dinner
- 0830-0915 Powhiri, RSA main hall
- 0930-1230 Lakeland Queen, Lake Rotorua
- Dress: OD
- 1230-1545 Optional attractions/visits, Rotorua
- Dress: OD
- 1545-1600 Book reprint launch, RSA main hall
- 1700-1800 Pre-dinner drinks, RSA main hall
- Dress: ED
- 1800-1830 Photo session, Rotorua Convention Centre
- Dress: ED
- 1830-2030 Dinner, Rotorua Convention Centre.
Cost in registration fee
- Dress: ED
- Formalities/Ode, Rotorua Convention Centre
- 2100-0100 Dancing with Harmony Showdown Band
- 0100 Vacate Rotorua Convention Centre
- Location - Rotorua RSA Club
- 1100- RSA Club bar open
Lunch on 'Lakeland Queen', cost in registration fee.
- Dress: OD
Sunday 14 March, 2010

- Location - Rotorua RSA Club
- 0745-0830 Breakfast,
cost in registration fee
- Prepare for Battalion Memorial Parade
- o845 Parade fall in, Ohinemutu
- 0855 Parade march on - Muruika Urupa
- 0910-0945 Church service
- 0945 March off, dismissal
- Dress: PD
Unrelated to the text above, calculated results:
Enthalpies of homolysis (calculated, isolated molecules, 298.15 K, machine-learned potential, ±0.5 kcal/mol)

CC(CCl)Cc1nnsn1:

| bond | radicals formed | enthalpy of homolysis (kcal/mol) |
| --- | --- | --- |
| C-C | C[CH]CCl + [CH2]c1nnsn1 | 78.2 |
| C-Cl | [CH2]C(C)Cc1nnsn1 + chlorine atom ([Cl]) | 85.2 |
| C-C | C[CH]Cc1nnsn1 + [CH2]Cl | 88.1 |
| C-C | methyl radical ([CH3]) + ClC[CH]Cc1nnsn1 | 89.1 |
| C-H | CC([CH]c1nnsn1)CCl + hydrogen atom ([H]) | 90.9 |
| C-H | C[C](CCl)Cc1nnsn1 + hydrogen atom ([H]) | 96.0 |
| C-H | CC([CH]Cl)Cc1nnsn1 + hydrogen atom ([H]) | 98.0 |
| C-H | [CH2]C(CCl)Cc1nnsn1 + hydrogen atom ([H]) | 102.0 |
| C-C | [CH2]C(C)CCl + [c]1nnsn1 | 110.6 |

CN=C(CC#N)CC(C)(C)C:

| bond | radicals formed | enthalpy of homolysis (kcal/mol) |
| --- | --- | --- |
| C-N | methyl radical ([CH3]) + CC(C)(C)CC(=[N])CC#N | 73.2 |
| C-C | [CH2]C(CC#N)=NC + tert-butyl radical (C[C](C)C) | 75.0 |
| C-C | CN=[C]CC(C)(C)C + [CH2]C#N | 77.6 |
| C-H | CN=C([CH]C#N)CC(C)(C)C + hydrogen atom ([H]) | 84.3 |
| C-C | CN=C(CC#N)C[C](C)C + methyl radical ([CH3]) | 85.8 |
| C-H | [CH2]N=C(CC#N)CC(C)(C)C + hydrogen atom ([H]) | 87.4 |
| C-C | CN=[C]CC#N + [CH2]C(C)(C)C | 88.4 |
| C-H | CN=C([CH]C(C)(C)C)CC#N + hydrogen atom ([H]) | 89.6 |
| C-H | [CH2]C(C)(C)CC(CC#N)=NC + hydrogen atom ([H]) | 101.0 |
| C-C | [CH2]C(CC(C)(C)C)=NC + [C]#N | 108.9 |

-----

**Bond strengths, calculated (gas phase, 298.15 K, ±2 kJ/mol)**

**c1nc2c(s1)SCCC2**

bond	radicals formed	bond dissociation enthalpy (kJ/mol)
C-H	[CH]1CCSc2scnc21 + hydrogen atom ([H])	360
C-H	[CH]1CCc2ncsc2S1 + hydrogen atom ([H])	389
C-H	[CH]1CSc2scnc2C1 + hydrogen atom ([H])	411
C-H	[c]1nc2c(s1)SCCC2 + hydrogen atom ([H])	464

**c1nc2cnncc2s1**

bond	radicals formed	bond dissociation enthalpy (kJ/mol)
C-H	[c]1nncc2ncsc12 + hydrogen atom ([H])	453
C-H	[c]1nncc2scnc12 + hydrogen atom ([H])	456
C-H	[c]1nc2cnncc2s1 + hydrogen atom ([H])	466

**c1ncc2c(n1)CCS2**

bond	radicals formed	bond dissociation enthalpy (kJ/mol)
C-H	[CH]1CSc2cncnc21 + hydrogen atom ([H])	359
C-H	[CH]1Cc2ncncc2S1 + hydrogen atom ([H])	382
C-H	[c]1ncnc2c1SCC2 + hydrogen atom ([H])	449
C-H	[c]1ncc2c(n1)CCS2 + hydrogen atom ([H])	458

**c1ncc2c(n1)NCC2**

bond	radicals formed	bond dissociation enthalpy (kJ/mol)
C-H	[CH]1CNc2ncncc21 + hydrogen atom ([H])	355
C-H	[CH]1Cc2cncnc2N1 + hydrogen atom ([H])	381
N-H	c1ncc2c(n1)[N]CC2 + hydrogen atom ([H])	394
C-H	[c]1ncnc2c1CCN2 + hydrogen atom ([H])	448
C-H	[c]1ncc2c(n1)NCC2 + hydrogen atom ([H])	454
- 1115-55 Reunion meeting
- 1200 Lunch and dispersal, cost in registration
- Dress: OD
Accommodation can be an individual concern or, the Reunion organisers can book for you. Click the web page link to download the paper-based accommodation Accommodation Reservation Form  and then print a copy. Book early to avoid disappointment.
Registration fee:
| Member $100.00 per person
| Cheque payable to:
Reunion Acc. |
Snail Mail
Reunion Secretary/Treasurer:
c/- Rotorua RSA (Inc)
PO Box 1037
Landline Phone:
07 348 1055, ext 1.
| Cellphone:
027 322 518
Register with 'Originals' 1 RNZIR Reunion 2010 Organiser
'Voices from a Border War' Book Relaunch
The book 'Voices from a Border War' reprint will be Launched at the Reunion in Rotorua on Saturday 13 March 2010, at 1545 hours [3:45pm] in the Rotorua RSA Clubrooms by Lieutenant General (Rtd) Don McIver CMG OBE.
Written by Robert M Gurr, it was first published as soft copy.
As this is a limited print at $60.00 each, preorders can now be made to reserve a personal copy by going direct to Willson Scott publishers via their website , or by emailing the publisher, or by mailing a cheque to:
Willson Scott Publishing
PO Box 6006
Updated 20 July 2009. Webmaster, Victor R Johnson. Contact Webmaster,